[Task]
Keep only the lines below with "Volume".

[Data]
=====
Relaxed crystal structures (calculated, from a machine-learned potential, ±0.05 eV/atom)

### SnGe
Space group P6/mmm (No. 191), 2 atoms in the conventional cell
Cell: a = 3.058 Å, c = 5.628 Å
Sn ×1; neighbours 2 Ge at 2.81 Å, 6 Sn at 3.06 Å
Ge ×1; neighbours 2 Sn at 2.81 Å
Volume 45.6 Å³ per formula unit, formation energy 0.264 eV/atom

### Li2Co2FeO6
Space group Cmc2_1 (No. 36), 44 atoms in the conventional cell
Cell: a = 8.400 Å, b = 4.797 Å, c = 9.589 Å
Li ×8; neighbours 6 O at 2.04–2.15 Å
Fe ×4; neighbours 6 O at 1.86–1.92 Å
Co ×8; neighbours 6 O at 1.88–1.92 Å
O ×4; neighbours 1 Fe at 1.87 Å, 2 Co at 1.92 Å, 2 Li at 2.07 Å
O ×4; neighbours 1 Fe at 1.86 Å, 2 Co at 1.91 Å, 2 Li at 2.14 Å
O ×8; neighbours 2 Co at 1.89 Å, 1 Fe at 1.91 Å, 2 Li at 2.14 Å
O ×8; neighbours 2 Co at 1.88–1.90 Å, 1 Fe at 1.92 Å, 2 Li at 2.04–2.12 Å
Volume 96.6 Å³ per formula unit, formation energy −1.608 eV/atom

### Na8Ca3SnSi3S3O24
Space group P1 (No. 1), 126 atoms in the conventional cell
Cell: a = 9.064 Å, b = 9.217 Å, c = 21.824 Å, α = 89.78 °, β = 89.43 °, γ = 60.62 °
Na: neighbours 6 to 9 O at 2.17–3.05 Å
Ca: neighbours 6 to 8 O at 2.16–3.08 Å
Si: neighbours 4 O at 1.58–1.70 Å
Sn: neighbours 6 O at 1.96–2.34 Å
S: neighbours 4 O at 1.44–1.51 Å
O: neighbours 0 to 1 S at 1.44–1.51 Å, 0 to 2 Ca at 2.16–3.08 Å, 1 to 4 Na at 2.17–3.05 Å, 0 to 1 Si at 1.58–1.70 Å, 0 to 1 Sn at 1.96–2.34 Å
Volume 529.5 Å³ per formula unit, formation energy −2.461 eV/atom

### C2AsS2O3F9
Space group Pnma (No. 62), 68 atoms in the conventional cell
Cell: a = 7.306 Å, b = 7.642 Å, c = 16.237 Å
As ×4; neighbours 5 F at 1.69–1.72 Å, 1 O at 1.94 Å
C ×8; neighbours 2 F at 1.30 Å, 2 S at 1.88–1.91 Å
S ×4; neighbours 2 O at 1.42 Å, 2 C at 1.88 Å
S ×4; neighbours 1 O at 1.54 Å, 2 C at 1.91 Å
O ×4; neighbours 1 S at 1.42 Å
O ×4; neighbours 1 S at 1.54 Å, 1 As at 1.94 Å
O ×4; neighbours 1 S at 1.42 Å
F ×8; neighbours 1 As at 1.72 Å
F ×8; neighbours 1 C at 1.30 Å
F ×4; neighbours 1 As at 1.69 Å
F ×8; neighbours 1 C at 1.31 Å
F ×8; neighbours 1 As at 1.70 Å
Volume 226.6 Å³ per formula unit, formation energy −1.475 eV/atom

### As5Te7I
Space group Cm (No. 8), 26 atoms in the conventional cell
Cell: a = 14.566 Å, b = 3.972 Å, c = 13.806 Å, β = 110.70 °
Te ×2; neighbours 3 As at 2.69–2.78 Å
Te ×2; neighbours 3 As at 2.64–2.92 Å
Te ×2; neighbours 2 As at 2.70 Å
Te ×2; neighbours 3 As at 2.70–3.07 Å
Te ×2; neighbours 3 As at 2.67–2.91 Å
Te ×2; neighbours 3 As at 2.67–2.87 Å
Te ×2; neighbours 3 As at 2.69–2.81 Å
As ×2; neighbours 5 Te at 2.69–2.91 Å, 1 I at 3.08 Å
As ×2; neighbours 3 Te at 2.67–2.78 Å, 2 I at 2.99 Å
As ×2; neighbours 6 Te at 2.67–3.07 Å
As ×2; neighbours 3 Te at 2.69 Å
As ×2; neighbours 3 Te at 2.64–2.70 Å
I ×2; neighbours 3 As at 2.99–3.08 Å
Volume 373.6 Å³ per formula unit, formation energy −0.017 eV/atom

### Sr2CuBiO6
Space group Fm-3m (No. 225), 40 atoms in the conventional cell
Cell: a = 8.000 Å
Sr ×8; neighbours 12 O at 2.83 Å
Cu ×4; neighbours 6 O at 1.94 Å
Bi ×4; neighbours 6 O at 2.06 Å
O ×24; neighbours 1 Cu at 1.94 Å, 1 Bi at 2.06 Å, 4 Sr at 2.83 Å
Volume 128.0 Å³ per formula unit, formation energy −1.757 eV/atom
Same arrangement of atoms: Ba2PuTiO6, K2NaErCl6, Cs2KPrI6, Cs2AuSbI6

* * *

ZnSnGe2O6 polymorphs (±1.5 kcal/mol)

A) P2_1/c, 143.6 Å³ per formula unit, energy above the lowest 18.8 kcal/mol; a = 11.906 Å, b = 9.425 Å, c = 5.212 Å, β = 100.8 °
   Zn: 3 O at 1.86–2.14 Å, 1 Sn at 2.65 Å
   Sn: 4 O at 1.98–2.30 Å, 1 Zn at 2.65 Å
   Ge: 4 O at 1.68–1.82 Å
=====

[Answer]
Volume 45.6 Å³ per formula unit, formation energy 0.264 eV/atom
Volume 96.6 Å³ per formula unit, formation energy −1.608 eV/atom
Volume 529.5 Å³ per formula unit, formation energy −2.461 eV/atom
Volume 226.6 Å³ per formula unit, formation energy −1.475 eV/atom
Volume 373.6 Å³ per formula unit, formation energy −0.017 eV/atom
Volume 128.0 Å³ per formula unit, formation energy −1.757 eV/atom